# Material
~~~
# Relaxed crystal structures (computed, ±0.05 eV/atom)

Na6Bi2B4SO16
Space group C2/c (No. 15), 116 atoms in the conventional cell
Cell: a = 14.195 Å, b = 14.176 Å, c = 9.942 Å, β = 134.20 °
Na ×8 at 0.7053 0.3728 0.2424; neighbours 6 O at 2.36–2.56 Å
Na ×8 at 0.7025 0.3788 0.6674; neighbours 6 O at 2.33–2.57 Å
Na ×4 at 0.5000 0.4125 0.7500; neighbours 6 O at 2.38–2.43 Å
Na ×4 at 0.5000 0.8302 0.7500; neighbours 6 O at 2.38–2.58 Å
Bi ×4 at 0.5000 0.0000 0.0000; neighbours 6 O at 2.07–2.10 Å
Bi ×4 at 0.7500 0.2500 0.0000; neighbours 6 O at 2.34–2.36 Å
B ×8 at 0.3134 0.0275 0.5677; neighbours 3 O at 1.34–1.40 Å
B ×8 at 0.4944 0.2189 0.5495; neighbours 3 O at 1.35–1.43 Å
S ×4 at 0.5000 0.6212 0.7500; neighbours 4 O at 1.47 Å
O ×8 at 0.8817 0.1818 0.6241; neighbours 1 S at 1.48 Å, 3 Na at 2.40–2.48 Å
O ×8 at 0.5082 0.5615 0.6370; neighbours 1 S at 1.47 Å, 3 Na at 2.39–2.49 Å
O ×8 at 0.5611 0.8605 0.0587; neighbours 1 B at 1.43 Å, 1 Bi at 2.07 Å, 2 Na at 2.41–2.58 Å
O ×8 at 0.2273 0.9112 0.0342; neighbours 1 B at 1.34 Å, 2 Na at 2.36–2.38 Å, 1 Bi at 2.36 Å
O ×8 at 0.3281 0.9793 0.9426; neighbours 1 B at 1.40 Å, 1 Bi at 2.10 Å, 2 Na at 2.43–2.56 Å
O ×8 at 0.3618 0.2243 0.4089; neighbours 1 B at 1.35 Å, 2 Na at 2.33–2.37 Å, 1 Bi at 2.34 Å
O ×8 at 0.3846 0.0361 0.2178; neighbours 1 B at 1.40 Å, 1 Bi at 2.10 Å, 2 Na at 2.38–2.57 Å
O ×8 at 0.4284 0.2861 0.8177; neighbours 1 B at 1.36 Å, 1 Bi at 2.35 Å, 2 Na at 2.36 Å
Volume 358.6 Å³ per formula unit, formation energy -2.075 eV/atom

---

FeSi2O6
Space group C2/c (No. 15), 72 atoms in the conventional cell
Cell: a = 5.144 Å, b = 9.060 Å, c = 18.604 Å, β = 94.44 °
Fe ×8 at 0.2638 0.4205 1.0000; neighbours 6 O at 1.81–2.06 Å
Si ×8 at 0.1279 0.2561 0.1465; neighbours 4 O at 1.60–1.64 Å
Si ×8 at 0.6123 0.0820 0.1471; neighbours 4 O at 1.60–1.64 Å
O ×8 at 0.1461 0.2626 0.0590; neighbours 1 Si at 1.64 Å, 2 Fe at 1.93–2.06 Å
O ×8 at 0.5582 0.0649 0.0594; neighbours 1 Si at 1.64 Å, 2 Fe at 1.92–2.06 Å
O ×8 at 0.5693 0.4469 0.0536; neighbours 2 Fe at 1.81 Å
O ×8 at 0.8526 0.1912 0.1663; neighbours 2 Si at 1.60 Å
O ×8 at 0.3553 0.1479 0.1791; neighbours 2 Si at 1.61 Å
O ×8 at 0.1706 0.4194 0.1793; neighbours 2 Si at 1.61 Å
Volume 108.1 Å³ per formula unit, formation energy -2.498 eV/atom

---

ZrPd3
Space group Pm-3m (No. 221), 4 atoms in the conventional cell
Cell: a = 3.962 Å
Zr ×1 at 0.0000 0.0000 0.0000; neighbours 12 Pd at 2.80 Å, 6 Zr at 3.96 Å
Pd ×3 at 0.5000 0.5000 0.0000; neighbours 8 Pd at 2.80 Å, 4 Zr at 2.80 Å
Volume 62.2 Å³ per formula unit, formation energy -0.868 eV/atom
Same arrangement of atoms: TmPd3, UTl3, ScIr3, UAl3
~~~

# Request
Copy the lines above from the one with "2.33–2.57" on.

# Reply
Na ×8 at 0.7025 0.3788 0.6674; neighbours 6 O at 2.33–2.57 Å
Na ×4 at 0.5000 0.4125 0.7500; neighbours 6 O at 2.38–2.43 Å
Na ×4 at 0.5000 0.8302 0.7500; neighbours 6 O at 2.38–2.58 Å
Bi ×4 at 0.5000 0.0000 0.0000; neighbours 6 O at 2.07–2.10 Å
Bi ×4 at 0.7500 0.2500 0.0000; neighbours 6 O at 2.34–2.36 Å
B ×8 at 0.3134 0.0275 0.5677; neighbours 3 O at 1.34–1.40 Å
B ×8 at 0.4944 0.2189 0.5495; neighbours 3 O at 1.35–1.43 Å
S ×4 at 0.5000 0.6212 0.7500; neighbours 4 O at 1.47 Å
O ×8 at 0.8817 0.1818 0.6241; neighbours 1 S at 1.48 Å, 3 Na at 2.40–2.48 Å
O ×8 at 0.5082 0.5615 0.6370; neighbours 1 S at 1.47 Å, 3 Na at 2.39–2.49 Å
O ×8 at 0.5611 0.8605 0.0587; neighbours 1 B at 1.43 Å, 1 Bi at 2.07 Å, 2 Na at 2.41–2.58 Å
O ×8 at 0.2273 0.9112 0.0342; neighbours 1 B at 1.34 Å, 2 Na at 2.36–2.38 Å, 1 Bi at 2.36 Å
O ×8 at 0.3281 0.9793 0.9426; neighbours 1 B at 1.40 Å, 1 Bi at 2.10 Å, 2 Na at 2.43–2.56 Å
O ×8 at 0.3618 0.2243 0.4089; neighbours 1 B at 1.35 Å, 2 Na at 2.33–2.37 Å, 1 Bi at 2.34 Å
O ×8 at 0.3846 0.0361 0.2178; neighbours 1 B at 1.40 Å, 1 Bi at 2.10 Å, 2 Na at 2.38–2.57 Å
O ×8 at 0.4284 0.2861 0.8177; neighbours 1 B at 1.36 Å, 1 Bi at 2.35 Å, 2 Na at 2.36 Å
Volume 358.6 Å³ per formula unit, formation energy -2.075 eV/atom

---

FeSi2O6
Space group C2/c (No. 15), 72 atoms in the conventional cell
Cell: a = 5.144 Å, b = 9.060 Å, c = 18.604 Å, β = 94.44 °
Fe ×8 at 0.2638 0.4205 1.0000; neighbours 6 O at 1.81–2.06 Å
Si ×8 at 0.1279 0.2561 0.1465; neighbours 4 O at 1.60–1.64 Å
Si ×8 at 0.6123 0.0820 0.1471; neighbours 4 O at 1.60–1.64 Å
O ×8 at 0.1461 0.2626 0.0590; neighbours 1 Si at 1.64 Å, 2 Fe at 1.93–2.06 Å
O ×8 at 0.5582 0.0649 0.0594; neighbours 1 Si at 1.64 Å, 2 Fe at 1.92–2.06 Å
O ×8 at 0.5693 0.4469 0.0536; neighbours 2 Fe at 1.81 Å
O ×8 at 0.8526 0.1912 0.1663; neighbours 2 Si at 1.60 Å
O ×8 at 0.3553 0.1479 0.1791; neighbours 2 Si at 1.61 Å
O ×8 at 0.1706 0.4194 0.1793; neighbours 2 Si at 1.61 Å
Volume 108.1 Å³ per formula unit, formation energy -2.498 eV/atom

---

ZrPd3
Space group Pm-3m (No. 221), 4 atoms in the conventional cell
Cell: a = 3.962 Å
Zr ×1 at 0.0000 0.0000 0.0000; neighbours 12 Pd at 2.80 Å, 6 Zr at 3.96 Å
Pd ×3 at 0.5000 0.5000 0.0000; neighbours 8 Pd at 2.80 Å, 4 Zr at 2.80 Å
Volume 62.2 Å³ per formula unit, formation energy -0.868 eV/atom
Same arrangement of atoms: TmPd3, UTl3, ScIr3, UAl3